Data:
____________
# Conformers (calculated, gas phase, atoms numbered as in the SMILES, hydrogens last, ±0.4 kJ/mol)

## CCc1cccc2ccc(C)cc12

| conformer | shape | energy above the lowest (kJ/mol) |
| --- | --- | --- |
| 1 | C1-C2-C3-C4 101° | 0.0 |
| 2 | C1-C2-C3-C4 -2° | 2.0 |

## CC(=O)C=C=CCC(F)(F)F

| conformer | shape | energy above the lowest (kJ/mol) |
| --- | --- | --- |
| 1 | C1-C2-C4-C5 0°; C5-C6-C7-C8 113°; C6-C7-C8-F9 58° | 0.0 |
| 2 | C1-C2-C4-C5 0°; C5-C6-C7-C8 119°; C6-C7-C8-F9 -62° | 2.6 |
| 3 | C1-C2-C4-C5 2°; C5-C6-C7-C8 3°; C6-C7-C8-F9 61° | 6.2 |
| 4 | C1-C2-C4-C5 -178°; C5-C6-C7-C8 -118°; C6-C7-C8-F9 -58° | 9.5 |

## Cc1ccc(CC(=O)OC[S@@](C)=O)cc1

| conformer | shape | energy above the lowest (kJ/mol) |
| --- | --- | --- |
| 1 | C4-C5-C6-C7 -107°; C5-C6-C7-O8 -112°; C6-C7-O9-C10 -169°; C7-O9-C10-S11 81°; O9-C10-S11-C12 58° | 0.0 |
| 2 | C4-C5-C6-C7 95°; C5-C6-C7-O8 94°; C6-C7-O9-C10 169°; C7-O9-C10-S11 -109°; O9-C10-S11-C12 67° | 0.2 |
| 3 | C4-C5-C6-C7 -65°; C5-C6-C7-O8 132°; C6-C7-O9-C10 167°; C7-O9-C10-S11 -94°; O9-C10-S11-C12 -56° | 0.3 |
| 4 | C4-C5-C6-C7 68°; C5-C6-C7-O8 89°; C6-C7-O9-C10 168°; C7-O9-C10-S11 -86°; O9-C10-S11-C12 176° | 4.5 |
| 5 | C4-C5-C6-C7 85°; C5-C6-C7-O8 -96°; C6-C7-O9-C10 -177°; C7-O9-C10-S11 -85°; O9-C10-S11-C12 171° | 6.2 |

## FC(F)(F)O[C@@H]1c2ccccc2CN[C@H]1SCOc1nnno1

| conformer | shape | energy above the lowest (kJ/mol) |
| --- | --- | --- |
| 1 | F1-C2-O5-C6 -57°; C2-O5-C6-C7 -134°; N14-C15-S16-C17 -58°; C15-S16-C17-O18 -72°; S16-C17-O18-C19 178° | 0.0 |
| 2 | F1-C2-O5-C6 -177°; C2-O5-C6-C7 -135°; N14-C15-S16-C17 -54°; C15-S16-C17-O18 91°; S16-C17-O18-C19 -168° | 1.9 |
| 3 | F1-C2-O5-C6 -42°; C2-O5-C6-C7 -64°; N14-C15-S16-C17 50°; C15-S16-C17-O18 92°; S16-C17-O18-C19 -160° | 2.5 |
| 4 | F1-C2-O5-C6 179°; C2-O5-C6-C7 -118°; N14-C15-S16-C17 -58°; C15-S16-C17-O18 -76°; S16-C17-O18-C19 -177° | 7.6 |
| 5 | F1-C2-O5-C6 -64°; C2-O5-C6-C7 -114°; N14-C15-S16-C17 -134°; C15-S16-C17-O18 -82°; S16-C17-O18-C19 99° | 7.7 |

## CC(C)[C@@H](NC(=O)c1ccccc1)C(F)(F)F

| conformer | shape | energy above the lowest (kJ/mol) |
| --- | --- | --- |
| 1 | C1-C2-C4-N5 64°; C2-C4-N5-C6 -106°; C4-N5-C6-O7 1°; N5-C6-C8-C9 -156°; C2-C4-C14-F15 46° | 0.0 |
| 2 | C1-C2-C4-N5 -57°; C2-C4-N5-C6 -112°; C4-N5-C6-O7 1°; N5-C6-C8-C9 158°; C2-C4-C14-F15 47° | 0.7 |
| 3 | C1-C2-C4-N5 -59°; C2-C4-N5-C6 -106°; C4-N5-C6-O7 -1°; N5-C6-C8-C9 -21°; C2-C4-C14-F15 166° | 0.9 |
| 4 | C1-C2-C4-N5 65°; C2-C4-N5-C6 -133°; C4-N5-C6-O7 3°; N5-C6-C8-C9 156°; C2-C4-C14-F15 -169° | 5.7 |
| 5 | C1-C2-C4-N5 163°; C2-C4-N5-C6 -91°; C4-N5-C6-O7 -1°; N5-C6-C8-C9 158°; C2-C4-C14-F15 167° | 8.2 |

## CCCOc1ncon1

| conformer | shape | energy above the lowest (kJ/mol) |
| --- | --- | --- |
| 1 | C1-C2-C3-O4 -63°; C2-C3-O4-C5 179°; C3-O4-C5-N6 -180° | 0.0 |
| 2 | C1-C2-C3-O4 -180°; C2-C3-O4-C5 180°; C3-O4-C5-N6 -180° | 0.8 |
| 3 | C1-C2-C3-O4 -60°; C2-C3-O4-C5 -81°; C3-O4-C5-N6 179° | 2.5 |
| 4 | C1-C2-C3-O4 179°; C2-C3-O4-C5 81°; C3-O4-C5-N6 -179° | 2.6 |
| 5 | C1-C2-C3-O4 63°; C2-C3-O4-C5 -180°; C3-O4-C5-N6 0° | 6.9 |

-----

**Conformers (computed, gas phase, atoms numbered as in the SMILES, hydrogens last, from a machine-learned potential, ±0.4 kJ/mol)**

C[Si](C)(c1nn[nH]c1CC(=O)c1nnco1)[C@@H](/C=N\C1CC1)NN:

conformer: shape, relative energy (kJ/mol)
1: C1-Si2-C4-N5 -127°; N7-C8-C9-C10 82°; C8-C9-C10-O11 106°; C9-C10-C12-N13 -1°; C1-Si2-C17-C18 -175°, 0.00
____________

Task:
How many lines before this contain "C1-C2-C4-N5"?

Answer:
5

Last week I had the pleasure to judge the final round of the Ultimate Flatland League live on Zoom. What a contest it was, the feeling was like regular contest just from the comfort of my own home. Congratulations to Kio Hayakawa, Alex Jumelin, Matthias Dandois, Toon, Terry Adams, and Sietse van Birkel for taking flatland up a notch. Loved this, go watch this now!
ROUND 3 – MK Format Zoom battle:
1st: Kio Hayakawa
2nd (tie): Alex Jumelin
2nd (tie): Matthias Dandois
3rd: Pakphum “Toon” Poosa-Art
4th: Terry Adams
5th: Sietse Van Berkel
Ultimate Flatland League final ranking positions after all 3 rounds:
1st: Kio Hayakawa 27000 points
2nd: Alex Jumelin 23580 points
3rd: Matthias Dandois 22860 points
4th: Pakphum “Toon” Poosa-Art 20790 points
5th: Terry Adams 19890 points
6th: Sietse Van Berkel 19440 points
Many thanks for all competitiors, judges, sponsors and spectators!
York Uno
Effraim Catlow
Sebastian Grubinger
Man , this was good ! Just as ( in my opinion . ) nail biting as a live contest . I was hyped watching it . Superb job to every rider , judge , Martii …..and the U.F.L. ! Everyone was REALLY going for it , chucking the BMX dice , TIMES 7….so many astounding combos pulled , thrown down . Kio is one SLLLAMMMMED rider ! I seriously can’t believe what he’s done , created and is FULLY capable of on his bike . Colony bikes ” peep gamed ” BIG TIME , scooping him up quick for their roster . EVERYONE busted out this year and I’ll have this video on repeat ! Toon , Sieste ….hell YEESSSSS to their runs ! Like I already said ….this was really rad ……these zoom battle were awesome !
Congrats to Martti for making something happen while the world is in lockdown. Well done to all involved and Kio’s run was just wow!
I really love competing in this every year ! It pushes one’s personal progression while REALLY testing your patience , trying to get that one pain the ass dream trick / line , haha……I’ve said this a trillion times already. The chase , oh man…..THE CHASE of 100 failed attempts ,just to finally get something pulled ONCE is such a rush and after the 38th try when you get past the frustration , haha… actually becomes a lil bit fun because you’re just relentlessly chasing till you finally get it ! Placing in this contest isn’t important to me personally . What’s REALLY important is just contributing , supporting the event …….then at the end ( final round of the elites . ) sitting back with a cuppa ( as E says ! ) ,enjoying , being stoked watching the battles and taking in motivation for the next year . Like I already stated …….THIS edit , wow ! It’s so damn rad . It was intense and super dope seeing all the riders really go for it . All these cats hit some crazy original , difficult stuff ! U.F.L. has done it yet AGAIN , mad respect !! Like the Stanley Cup of BMX Flatland or something ……….